In the Linac 4 and the SPL, a 3 MeV RFQ is required to accelerate the H
beam from the ion source to the DTL input energy. While the 6-meter long IPHI RFQ was
initially chosen for this application, a CERN study [1]
Proton affinities of CC(C)(O)Cc1ccccc1, computed (gas phase, 298.15 K, machine-learned potential, ±0.02 eV)

| ion formed | atom | proton affinity (eV) |
| --- | --- | --- |
| CC(C)([OH2+])Cc1ccccc1 | O | 8.667 |
Back to the page.
suggested that a dedicated, shorter 3-meter RFQ might present several advantages. The 2D cross-section is optimized for lower power dissipation, while featuring simple geometrical shape suitable for easy machining. RF stability is evaluated using a 4-wire transmission model and 3D simulations, taking electrode modulation into account. The resulting RFQ is intrinsically stable and does not require rod stabilizers. End circuits are tuned with dedicated rods. RF power is fed via a ridged waveguide and a slot iris. Vacuum port assemblies are positioned prior to brazing to minimize RF perturbation.
Unrelated to the article above, a data listing:
## Electron affinities of radicals (computed, isolated molecules, 298.15 K, from a machine-learned potential, ±1.8 kJ/mol)

radical: anion, electron affinity (kJ/mol)
CSCC=CC[O]: CSCC=CC[O-], 208.6
The 32 tuning slugs form a set of stable sampling, able to tune 9 modes. Tuner parameters are derived from beadpull accuracy specification and fabrication tolerances.
Signals delivered by pickup loops inserted in 16 of these tuners will be used to reconstruct the voltage profile under operation. Thermo-mechanical simulations are used to design temperature control specifications.
The Linac4 RFQ must be capable of providing the
Linac4 beam as the PS Booster injector, working at 1.1
Hz with 0.400 ms beam pulses, 70 mA beam current, or to feed the Linac4 when working with the SPL either as
LHC injector (2 Hz, 1.2 ms, 40 mA) or as the neutrino factory driver (50 Hz, 1.2 ms, 70 mA). The RFQ will be of brazed-copper construction and will be built and
Figure 1: Linac4 RFQ
The 2D section of the RFQ cavity has been kept constant over the full RFQ length, in order to simplify the mechanical fabrication.
A loaded, lossless 4-wire transmission line model is used to relate differences between measured and desired inter-
vane voltages (Figure 2) and to tune devices dimensions
(end plates and slugs) [2]. The location of the quadrant
bottom plane is adjusted for 345.53 MHz resonance frequency with tuner in zero position. Electrical parameters of 2D cross-section (without any tuner) derived from 2D COMSOL simulations are given in
Table 1. The 346.020 MHz frequency anticipates tuner bore detuning. i
(z) i
2 i
(z) v
1 C
3 v
(z+dz) i
1 L'
C a v
(z) v
(z+dz) i
Pasted in at this point: a data listing
Reaction energies (calculated, gas phase, 298.15 K, from a machine-learned potential, ±0.04 eV)

reaction                                                                                                                           type                                             reaction enthalpy (eV)
NS(=O)(=O)C(O)Oc1nonc1C=NO + chlorine (ClCl) ⇌ NS(=O)(=O)C(O)(Cl)Oc1nonc1C=NO + hydrogen chloride (Cl)                             chlorination of a saturated carbon               -1.048
NS(=O)(=O)C(O)Oc1nonc1C=NO + hydrogen ([H][H]) ⇌ NS(=O)(=O)C(O)Oc1nonc1CNO                                                         hydrogenation of the C=N bond                    -0.717
NS(=O)(=O)C(O)Oc1nonc1C=NO ⇌ NS(=O)(=O)C(=O)Oc1nonc1C=NO + hydrogen ([H][H])                                                       loss of hydrogen from the alcohol                0.667
NS(=O)(=O)C(O)Oc1nonc1C=NO + methane (C) ⇌ C=NO + Cc1nonc1OC(O)S(N)(=O)=O                                                          exchange of groups with methane                  0.121
NS(=O)(=O)C1(CNC2CCCC2)CCCCC1 + methane (C) ⇌ CC1(S(N)(=O)=O)CCCCC1 + CNC1CCCC1                                                    exchange of groups with methane                  0.250
NS(=O)(=O)C1(CNC2CCCC2)CCCCC1 + chlorine (ClCl) ⇌ NS(=O)(=O)C1(CNC2CCCC2Cl)CCCCC1 + hydrogen chloride (Cl)                         chlorination of a saturated carbon               -1.306
NS(=O)(=O)C1(CNC2CCCC2)CCCCC1 + chlorine (ClCl) ⇌ NS(=O)(=O)C1(CNC2CCC(Cl)C2)CCCCC1 + hydrogen chloride (Cl)                       chlorination of a saturated carbon               -1.370
NS(=O)(=O)C1(F)Cc2cccc(C(F)(F)F)c21 + nitric acid (O[N+](=O)[O-]) ⇌ NS(=O)(=O)C1(F)Cc2c([N+](=O)[O-])ccc(C(F)(F)F)c21 + water (O)  nitration of the aromatic ring with nitric acid  -1.205
NS(=O)(=O)C1(F)Cc2cccc(C(F)(F)F)c21 + nitric acid (O[N+](=O)[O-]) ⇌ NS(=O)(=O)C1(F)Cc2cc([N+](=O)[O-])cc(C(F)(F)F)c21 + water (O)  nitration of the aromatic ring with nitric acid  -1.206
NS(=O)(=O)C1(F)Cc2cccc(C(F)(F)F)c21 + chlorine (ClCl) ⇌ NS(=O)(=O)C1(F)Cc2ccc(Cl)c(C(F)(F)F)c21 + hydrogen chloride (Cl)           chlorination of the aromatic ring                -1.112
NS(=O)(=O)C1(F)Cc2cccc(C(F)(F)F)c21 + chlorine (ClCl) ⇌ NS(=O)(=O)C1(F)Cc2cc(Cl)cc(C(F)(F)F)c21 + hydrogen chloride (Cl)           chlorination of the aromatic ring                -1.263


# Calculated reaction enthalpies from bond strengths (isolated molecules, 298.15 K, bond dissociation enthalpies in kcal/mol, ±0.5 kcal/mol)

Cc1ccc(C2CS2)cc1 + ClCl -> Clc1ccc(C2CS2)cc1 + CCl
Broken: C-C in Cc1ccc(C2CS2)cc1 103.5, Cl-Cl in ClCl 57.8
Formed: C-Cl in Clc1ccc(C2CS2)cc1 97.1, C-Cl in CCl 83.6
ΔH = 161.3 - 180.7 = -19.4 kcal/mol

CC(=O)Nc1cn[nH]c1 + CCl -> C + CC(=O)Nc1c[nH]nc1Cl
Broken: H-C in CC(=O)Nc1cn[nH]c1 117.6, C-Cl in CCl 83.6
Formed: H-C in C 104.7, C-Cl in CC(=O)Nc1c[nH]nc1Cl 101.4
ΔH = 201.2 - 206.1 = -4.9 kcal/mol

C=CCCOCOCc1ccc(N)cc1 + C -> C=CCC + COCOCc1ccc(N)cc1
Broken: C-C in C=CCCOCOCc1ccc(N)cc1 74.1, C-H in C 104.7
Formed: C-C in C=CCC 75.0, C-H in COCOCc1ccc(N)cc1 97.9
ΔH = 178.8 - 172.9 = 5.9 kcal/mol

N#CC(N)Cc1ccc(C(F)(F)F)cc1 + F -> NF + N#CCCc1ccc(C(F)(F)F)cc1
Broken: N-C in N#CC(N)Cc1ccc(C(F)(F)F)cc1 79.6, F-H in F 136.3
Formed: N-F in NF 69.7, C-H in N#CCCc1ccc(C(F)(F)F)cc1 93.6
ΔH = 215.9 - 163.3 = 52.6 kcal/mol

CSCC(F)c1ccccc1 + C -> CCC(F)c1ccccc1 + CS
Broken: C-S in CSCC(F)c1ccccc1 74.9, C-H in C 104.7
Formed: C-C in CCC(F)c1ccccc1 91.6, S-H in CS 86.1
(z) i
C b
3 v
(z) L
4 v
4 z z+dz
Figure 2: 4-wire line model
Table 1: Transmission-line parameters
Parameter Value Unit parallel inductance parallel capacitance diagonal capacitance
6.970031 10
30.352946 10
1.954868 10
F/m quadrupole eigen-frequency 346.020 MHz dipole eigen-frequency 335.389 MHz
Table 2 reports the main electrical parameters for the
RFQ cavity, computed for the dipole and quadrupole mode cut-off frequencies. The power dissipation is calculated assuming 5 mΩ surface resistance for copper.
Table 2: RFQ electrical parameters
Linac4 RFQ electrical parameters quadrupole dipole Units
Vane voltage 78.27 78.27 kV
Quality factor
Stored energy
Dissipated power
0.395 J/m
83.848 kW/m
Electric field (max)
Magnetic field (max)
Magnetic field (in J6)
35.312 MV/m
5595 A/m
5550 A/m
Electrical parameters (parallel and diagonal capacitance variations vs. abscissa along RFQ, assuming constant parallel inductance) of V2TERM modulated structure are estimated by COMSOL 3D simulation of each RFQ cell.
Quadrupole and dipole frequency shifts (respectively
-0.208Mhz and -3.871MHz with respect to their values for un-modulated structure) are used to estimate Eigen-
frequencies and voltage profile of modulated cells (Figure
3). Q-mode frequency shift and voltage difference should
be easily cancelled by tuners. vanes, the rod and the end plate, for thermal and
mechanical simulations (Figure 5).
The study for the tuning of the end cells has shown that dipole rods are not required because the frequency separation between the accelerating quadrupole mode and the adjacent dipole modes is about 5 MHz, which should guarantee sufficient stability during operation.
Figure 4: Vacuum port
Figure 3: Relative Q-mode voltage difference vs. abscissa
Figure 5: End cell with rod
Vacuum ports are arranged in arrays of diaphragms designed to attenuate the RF transmission into the vacuum system, but these openings lead an apparent increase of resonating volume. This increase can be compensated by carefully adjusting the position of port assembly in its RFQ opening. SOPRANO 3D simulations have been performed to estimate the optimum position of
a port design (Figure 4). Furthermore, the port will be
experimentally adjusted before second brazing in order to reduce mechanical defaults due to machining and first brazing.
The tuning of the end region, with respect to the quadrupole mode, is made by adjusting the length of 4 rods. 3D calculations with SOPRANO software have been performed (1) to optimize the diameter and position of the rod in order to minimize the electric field between rod and vane, (2) to optimize the tuning range of these rods and (3) to obtain the power deposition on both, the
The tuning of the RFQ cavity will be assured by a set of
32 identical 80mm-diameter piston tuners plus the RF
input coupler and the three RF dummy ports. (Figure 1)
Tuner 2D inductance slope required by the RFQ transmission line model are derived from COMSOL 3D simulations. Different slug tuner positions have been examined, from -40 mm to +35 mm. The resulting linear frequency shift in [0, +35] shows that Slater's small perturbation theory may be applied safely in this case
Tuner spacing is directly related to RFQ voltage tuning
process [3]. Bead-pull measurements are used to sense
longitudinal magnetic field H z
,z) vs. abscissa z at some transverse location {x
} in RFQ quadrants, and a conversion factor
(z) = V(z)/H z
,z) is applied to recover the value of inter-vane voltage V(z).
COMSOL 3D simulations has also shown that tuner spacing larger than 240 mm would yield relative variations of
(z) less than a few 10
Table 3: Calculated tuner position range min position max position
(mm) (mm) slugs
RF port
Figure 6: 3D frequency shift vs. tuner position
Errors in the mechanical construction have an important impact on the electromagnetic behavior of the
RFQ cavity. Once the construction of the RFQ module is achieved, these errors can be compensated by means of the slug tuners. Tuner position limits required to compensate for given construction errors may be derived from inter-vane capacitance errors. Tolerances on electrodes tips are defined by the two numbers t and
- center of curvature of each electrode tip is located in a square with side 2t, centered at its theoretical location;
- electrode tip radius error is bounded by
Present evaluation uses t = 30 µm and
= 10 µm.
Tuner positions are also used to compensate for C
QQ errors resulting from vane modulations. The resulting
capacitance relative error volume is displayed in Figure 7.
It is inscribed in a parallelepiped bounded by
2.293 % along the QQ axis, and
3.516 % along SQ and TQ axes.
RF input port follows the same design as in IPHI project. Coupling is tuned by adjusting the diameter of the coupling hole. RF simulations are used to estimate RF losses in RFQ cross section, end cells, vacuum ports….
The power dissipated by the tuner assembly is strongly dependent of tuner position range required for tuning.
Beam loading is 210 kW at 70 mA beam current.
Therefore, the total power provided to the RFQ may be estimated between 480 kW and 620 kW. HFSS and
COMSOL softwares are used to estimate coupling for
different hole radii (Figure 8). A radius between 6 mm
and 7 mm has been defined and will be adjusted during the setting of the RFQ according to tuner position.
Figure 8: RF power coupling
Figure 7: Capacitance relative error volume, in the
{QQ,SQ,TQ} basis
Tuner position range required for compensation of these capacitance errors, and tuning at 352.2 MHz operating frequency, is evaluated using method described
in [3]. Resulting values (without any safety margin) are
shown in table 3.
A complete analysis of the Linac4 RFQ has been performed using RF simulating codes 3D (Comsol,
Soprano and HFSS) and a RFQ 4-wire transmission line model. These tools are used to calculate different systems
(as end cells or tuner) required to compensate errors due to the mechanical construction.
[1] A. Lombardi, C. Rossi, M. Vretenar, Design of an
RFQ Accelerator optimized for Linac4 and SPL,
[2] O. Piquet, M. Desmons, A. France Tuning procedure of the 6 meters IPHI RFQ, PAC07
[3] A. France, O. Delferrière, M. Desmons, O. Piquet
Design of slug tuners for the SPIRAL2 RFQ, PAC07